Casting Time
1 Action
150 ft
(20 ft )
V, S, M *
DEX Save
Acid (...)
You point at a location within range, and a glowing, 1-foot-diameter ball of emerald acid streaks there and explodes in a 20-foot-radius sphere. Each creature in that area must make a Dexterity saving throw. On a failed save, a creature takes 10d4 acid damage and another 5d4 acid damage at the end of its next turn. On a successful save, a creature takes half the initial damage and no damage at the end of its next turn.
At Higher Levels. When you cast this spell using a spell slot of 5th level or higher, the initial damage increases by 2d4 for each slot level above 4th.
* - (a drop of giant slug bile)
What about line of sight? Can you curve ball it?
Well, Khiset, I would think it would be hard to point at something through something else.
I guess you could just throw it, and then you would have some modicum of control over it.
Not gonna lie i am sad this isn't a artificer spell
From the way it's described I would run it like a wire-guided missile. If you point at another location while it is still moving towards its destination, it will turn toward where you are currently pointing, allowing you to curve it.
So then it operates like fireball in which case should say choose a point you can see with in range
The spell happens instantaneously, meaning that "the spell's magic only exists for an instant" according to the Player's Handbook. There's no length of time while the acid ball is "still moving" (or, at least, not one long enough for a creature to point to a different location and change the object's path) because it happens immediately after the action to cast it is complete.
How does the draconic (acid) sorcerer’s ability works To add the charisma bonus to the damage interacts with it?
"when you cast a spell that deals damage of the type associated with your draconic ancestry, you can add your Charisma modifier to one damage roll of that spell."
So you can only apply it once, best make that initial damage 10d4 + CHA mod
this spell is overpowered
Fileball deals roughly as much damage and is one level lower.
Careful spell works a bit better with this one than fireball, since it's basically 5d4 damage on save and 15d4 damage on fail. I'll have fun careful-empower-spelling this with my copper dragonborn sorcerer, 's like 7 damage to the lad if he were hit but easily over 40 to any enemies who fail their saves.
My party was totally saved by the spell. We were just hit by an Adult Red Dragon’s breath, then my Centaur Warlock cast this spell, the dragon rolled a 1, so that was 20d4. Then he was on, like, 100 hit points left, then my Warlock rolled a 20 on Inflict Wounds.
You must be a Multiclass then cause aside from multiclassing and scrolls, there is no way to get Vitriolic Sphere and Inflict Wounds
Fireball does an average of 28 damage up front on a failed save at 3rd level, or 31.5 if upcast to 4th level, and 14 or 16.75 on a success. Vitriolic Sphere does 37.5 on a failed save (25 up front, 12.5 at the end of the creature's next turn), or only 12.5 total on a success. So on damage vitriolic sphere is better if most enemies fail, and fireball is better if most succeed.
[numbers from a calculation, not part of this article]
/*
## Crystal structures (computed, ±0.7 kcal/mol per atom)

K2NaMoF6
Space group Fm-3m (No. 225), 40 atoms in the conventional cell
Cell: a = 8.444 Å
K ×8; neighbours 12 F at 2.99 Å
Na ×4; neighbours 6 F at 2.19 Å
Mo ×4; neighbours 6 F at 2.03 Å
F ×24; neighbours 1 Mo at 2.03 Å, 1 Na at 2.19 Å, 4 K at 2.99 Å
Volume 150.5 Å³ per formula unit, formation energy -659 kcal/mol
Same arrangement of atoms: Sr2LuNbO6, Cs2AgBiI6, Sr2FeSnO6, Cs2AgBiF6

---

KNaMoO2F4
Space group P4/nmm (No. 129), 18 atoms in the conventional cell
Cell: a = 5.913 Å, c = 8.305 Å
K ×2; neighbours 8 F at 2.84 Å, 4 O at 2.96 Å
Na ×2; neighbours 2 O at 2.28–2.47 Å, 4 F at 2.29 Å
Mo ×2; neighbours 2 O at 1.75–1.81 Å, 4 F at 1.93 Å
O ×2; neighbours 1 Mo at 1.75 Å, 1 Na at 2.28 Å
O ×2; neighbours 1 Mo at 1.81 Å, 1 Na at 2.47 Å, 4 K at 2.96 Å
F ×8; neighbours 1 Mo at 1.93 Å, 1 Na at 2.29 Å, 2 K at 2.84 Å
Volume 145.2 Å³ per formula unit, formation energy -520 kcal/mol

---

K2NaMoO3F3
Space group P4_2nm (No. 102), 20 atoms in the conventional cell
Cell: a = 5.859 Å, c = 8.474 Å
K ×4; neighbours 6 O at 2.80–3.17 Å, 6 F at 2.90–3.03 Å
Na ×2; neighbours 3 F at 2.17–2.19 Å, 3 O at 2.37–2.39 Å
Mo ×2; neighbours 3 O at 1.74–1.80 Å, 3 F at 1.98–2.18 Å
O ×2; neighbours 1 Mo at 1.74 Å, 1 Na at 2.37 Å, 4 K at 2.94 Å
O ×4; neighbours 1 Mo at 1.80 Å, 1 Na at 2.39 Å, 4 K at 2.80–3.17 Å
F ×4; neighbours 1 Mo at 1.98 Å, 1 Na at 2.17 Å, 4 K at 2.90–3.03 Å
F ×2; neighbours 1 Mo at 2.18 Å, 1 Na at 2.19 Å, 4 K at 2.93 Å
Volume 145.5 Å³ per formula unit, formation energy -589 kcal/mol

---

K3Mo2O4F5
Space group Pnnm (No. 58), 56 atoms in the conventional cell
Cell: a = 9.295 Å, b = 14.459 Å, c = 6.013 Å
K ×4; neighbours 6 F at 2.76–2.82 Å, 5 O at 2.95–3.15 Å
K ×4; neighbours 7 F at 2.73–2.90 Å, 5 O at 2.74–3.36 Å
K ×4; neighbours 6 F at 2.65–3.02 Å, 5 O at 2.84–3.04 Å
Mo ×4; neighbours 3 O at 1.69–1.93 Å, 3 F at 2.02–2.16 Å, 1 Mo at 2.53 Å
Mo ×4; neighbours 3 O at 1.68–1.94 Å, 3 F at 2.04–2.16 Å, 1 Mo at 2.53 Å
O ×4; neighbours 1 Mo at 1.68 Å, 3 K at 2.74–3.02 Å
O ×4; neighbours 1 Mo at 1.69 Å, 4 K at 2.84–3.05 Å
O ×8; neighbours 2 Mo at 1.93 Å, 4 K at 2.92–3.36 Å
F ×8; neighbours 1 Mo at 2.04 Å, 4 K at 2.65–2.82 Å
F ×8; neighbours 1 Mo at 2.02 Å, 4 K at 2.65–2.90 Å
F ×4; neighbours 2 Mo at 2.16 Å, 3 K at 2.83–3.02 Å
Volume 202.0 Å³ per formula unit, formation energy -848 kcal/mol

---

K2MoO2F5
Space group C2/m (No. 12), 40 atoms in the conventional cell
Cell: a = 8.836 Å, b = 8.743 Å, c = 9.261 Å, β = 93.24 °
K ×4; neighbours 5 F at 2.55–2.67 Å, 3 O at 2.98–3.02 Å
K ×4; neighbours 12 F at 2.82–3.34 Å
Mo ×4; neighbours 1 O at 1.68 Å, 5 F at 1.96–2.04 Å
O ×4; neighbours 1 Mo at 1.68 Å, 1 K at 3.02 Å
O ×4; neighbours 1 O at 1.20 Å, 2 K at 2.98 Å
F ×4; neighbours 1 Mo at 1.96 Å, 3 K at 2.56–2.82 Å
F ×4; neighbours 1 Mo at 2.04 Å, 5 K at 2.61–3.34 Å
F ×4; neighbours 1 Mo at 1.96 Å, 3 K at 2.67–2.86 Å
F ×8; neighbours 1 Mo at 1.96 Å, 3 K at 2.55–2.86 Å
Volume 178.6 Å³ per formula unit, formation energy -583 kcal/mol

---

KTl2MoF6
Space group Fm-3m (No. 225), 40 atoms in the conventional cell
Cell: a = 8.990 Å
K ×4; neighbours 6 F at 2.46 Å
Tl ×8
Mo ×4; neighbours 6 F at 2.03 Å
F ×24; neighbours 1 Mo at 2.03 Å, 1 K at 2.46 Å
Volume 181.6 Å³ per formula unit, formation energy -528 kcal/mol
Same arrangement of atoms: Na2LiBiF6

---

KNS2O4F2
Space group P2_1/c (No. 14), 80 atoms in the conventional cell
Cell: a = 14.017 Å, b = 5.474 Å, c = 15.135 Å, β = 90.78 °
*/
Fireball does have a larger area (30 feet vs. 20 feet) but 20 feet is plenty for most battle arenas so it's not that important.Acid damage is less commonly resisted than fire, so that's definitely a point in vitriolic sphere's favour. Fireball doesn't scale up terribly well (only one d6 so 3.5 extra damage per slot level) so it's best cast at 3rd level, whereas vitriolic sphere must be cast at 4th level or higher, but scales up a bit better (2d4 for an average of 5 extra damage per slot level).I'd say they're pretty even; fireball does better up front damage at a lower level, but once you have 4th level slots to burn vitriolic sphere will do better total damage but there's not a huge amount in it.
Fireball is 20 feet as well
The dex save is actually impossible because no one can just deflect the Emerald Splash.
blame fireball for that, not vitrolic sphere
fireball and lightning bolt do way more damage than they should because they're iconic i guess
Point in Vitriolic Sphere's favor vs Fireball: fireball requires that you can see the point within range, whereas you only have to be able to point at a spot for Vitriolic Sphere. Meaning you don't have to worry about darkness, blindness, fog, or anything else that removes or obscures your sight.
Well just because you only need to point doesn't mean you know where things is at if you're blind or can't see.